Given:
<<<
Crystal structure (calculated, ±0.05 eV per atom)

### NbGa3
Space group I4/mmm (No. 139), 8 atoms in the conventional cell
Cell: a = 3.789 Å, c = 8.698 Å
Nb ×2 at 0.0000 0.0000 0.0000
Ga ×2 at 0.0000 0.0000 0.5000
Ga ×4 at 0.5000 0.0000 0.7500
Volume 62.4 Å³ per formula unit, formation energy -1.63 eV per formula unit

* * *

TlMgFeV4S8 polymorphs (calculated, from a machine-learned potential, ±7 meV/atom)

a) Cm, 272.1 Å³ per formula unit, energy above the lowest 31 meV/atom; a = 18.750 Å, b = 3.437 Å, c = 8.965 Å, β = 109.7 °
   Mg: 4 S at 2.37–2.44 Å
   Tl: 7 S at 2.94–3.30 Å
   V: 6 S at 2.37–2.52 Å
   Fe: 5 S at 2.27–2.47 Å
   S: 0 to 2 Mg at 2.37–2.44 Å, 2 to 5 V at 2.37–2.52 Å, 0 to 2 Tl at 2.94–3.30 Å, 0 to 2 Fe at 2.27–2.47 Å

b) Cm, 268.4 Å³ per formula unit, energy above the lowest 0 meV/atom; a = 18.431 Å, b = 3.414 Å, c = 8.928 Å, β = 107.1 °
   Mg: 5 S at 2.46–2.56 Å
   Tl: 7 S at 2.91–3.53 Å
   V: 6 S at 2.35–2.57 Å, 0 to 1 V at 2.80 Å
   Fe: 5 S at 2.27–2.43 Å
   S: 2 to 5 V at 2.35–2.57 Å, 0 to 2 Tl at 2.91–3.53 Å, 0 to 2 Mg at 2.46–2.56 Å, 0 to 2 Fe at 2.27–2.43 Å

* * *

TlMgMnV4S8 polymorphs

1) Cm, 274.9 Å³ per formula unit, relative energy 0 meV/atom; a = 18.606 Å, b = 3.472 Å, c = 8.829 Å, β = 105.4 °
   Mg: 5 S at 2.48–2.57 Å
   Mn: 6 S at 2.46–2.67 Å
   Tl: 5 S at 2.97–3.52 Å
   V: 6 S at 2.36–2.54 Å, 0 to 1 V at 2.78 Å
   S: 2 to 5 V at 2.36–2.54 Å, 0 to 2 Tl at 2.97–3.52 Å, 0 to 2 Mg at 2.48–2.57 Å, 0 to 2 Mn at 2.46–2.67 Å

2) Cm, 279.6 Å³ per formula unit, relative energy 27 meV/atom; a = 19.180 Å, b = 3.466 Å, c = 8.942 Å, β = 109.8 °
   Mg: 4 S at 2.39–2.44 Å
   Mn: 5 S at 2.37–2.58 Å
   Tl: 7 S at 2.97–3.45 Å
   V: 6 S at 2.37–2.53 Å
   S: 0 to 2 Mg at 2.39–2.44 Å, 2 to 5 V at 2.37–2.53 Å, 0 to 2 Tl at 2.97–3.45 Å, 0 to 2 Mn at 2.37–2.58 Å

3) Cm, 286.9 Å³ per formula unit, relative energy 80 meV/atom; a = 18.631 Å, b = 3.485 Å, c = 8.860 Å, β = 93.9 °
   Mg: 4 S at 2.37–2.49 Å
   Mn: 6 S at 2.46–2.60 Å
   Tl: 5 S at 2.85–3.23 Å
   V: 6 S at 2.35–2.60 Å, 0 to 1 V at 2.85 Å
   S: 0 to 2 Mg at 2.37–2.49 Å, 1 to 5 V at 2.35–2.60 Å, 0 to 2 Tl at 2.85–3.23 Å, 0 to 2 Mn at 2.46–2.60 Å

* * *

TlV12S16 polymorphs (±4 kcal/mol)

A) P-1, 468.3 Å³ per formula unit, relative energy 4.2 kcal/mol; a = 3.244 Å, b = 9.132 Å, c = 15.805 Å, α = 90.0 °, β = 90.0 °, γ = 90.0 °
   Tl: 6 S at 3.07–3.09 Å
   V: 6 S at 2.32–2.54 Å, 2 V at 2.77–2.79 Å
   S: 4 to 6 V at 2.32–2.54 Å, 0 to 1 Tl at 3.07–3.09 Å

B) Cm, 468.3 Å³ per formula unit, relative energy 0.0 kcal/mol; a = 18.274 Å, b = 6.476 Å, c = 9.140 Å, β = 120.0 °
   Tl: 9 S at 3.01–3.36 Å
   V: 6 S at 2.32–2.53 Å, 2 V at 2.74–2.80 Å
   S: 4 to 6 V at 2.32–2.53 Å, 0 to 1 Tl at 3.01–3.36 Å

* * *

Crystal structures (±1.2 kcal/mol per atom)

### Na2TlVF6
Space group Fm-3m (No. 225), 40 atoms in the conventional cell
Cell: a = 8.941 Å
Na ×8
Tl ×4; neighbours 6 F at 2.55 Å
V ×4; neighbours 6 F at 1.92 Å
F ×24; neighbours 1 V at 1.92 Å, 1 Tl at 2.55 Å
Volume 178.7 Å³ per formula unit, formation energy −602 kcal/mol
Same arrangement of atoms: Na2TlAlF6

---

### SrAl2Ga2
Space group I4/mmm (No. 139), 10 atoms in the conventional cell
Cell: a = 4.362 Å, c = 10.980 Å
Sr ×2; neighbours 8 Ga at 3.33 Å, 8 Al at 3.51 Å, 4 Sr at 4.36 Å
Al ×4; neighbours 4 Ga at 2.64 Å, 4 Sr at 3.51 Å
Ga ×4; neighbours 1 Ga at 2.53 Å, 4 Al at 2.64 Å, 4 Sr at 3.33 Å
Volume 104.4 Å³ per formula unit, formation energy −48 kcal/mol

---

### MgCoYW2O8
>>>

Exercise:
Copy the lines further up exactly.

Solution:
Crystal structure (calculated, ±0.05 eV per atom)

### NbGa3
Space group I4/mmm (No. 139), 8 atoms in the conventional cell
Cell: a = 3.789 Å, c = 8.698 Å
Nb ×2 at 0.0000 0.0000 0.0000
Ga ×2 at 0.0000 0.0000 0.5000
Ga ×4 at 0.5000 0.0000 0.7500
Volume 62.4 Å³ per formula unit, formation energy -1.63 eV per formula unit

* * *

TlMgFeV4S8 polymorphs (calculated, from a machine-learned potential, ±7 meV/atom)

a) Cm, 272.1 Å³ per formula unit, energy above the lowest 31 meV/atom; a = 18.750 Å, b = 3.437 Å, c = 8.965 Å, β = 109.7 °
   Mg: 4 S at 2.37–2.44 Å
   Tl: 7 S at 2.94–3.30 Å
   V: 6 S at 2.37–2.52 Å
   Fe: 5 S at 2.27–2.47 Å
   S: 0 to 2 Mg at 2.37–2.44 Å, 2 to 5 V at 2.37–2.52 Å, 0 to 2 Tl at 2.94–3.30 Å, 0 to 2 Fe at 2.27–2.47 Å

b) Cm, 268.4 Å³ per formula unit, energy above the lowest 0 meV/atom; a = 18.431 Å, b = 3.414 Å, c = 8.928 Å, β = 107.1 °
   Mg: 5 S at 2.46–2.56 Å
   Tl: 7 S at 2.91–3.53 Å
   V: 6 S at 2.35–2.57 Å, 0 to 1 V at 2.80 Å
   Fe: 5 S at 2.27–2.43 Å
   S: 2 to 5 V at 2.35–2.57 Å, 0 to 2 Tl at 2.91–3.53 Å, 0 to 2 Mg at 2.46–2.56 Å, 0 to 2 Fe at 2.27–2.43 Å

* * *

TlMgMnV4S8 polymorphs

1) Cm, 274.9 Å³ per formula unit, relative energy 0 meV/atom; a = 18.606 Å, b = 3.472 Å, c = 8.829 Å, β = 105.4 °
   Mg: 5 S at 2.48–2.57 Å
   Mn: 6 S at 2.46–2.67 Å
   Tl: 5 S at 2.97–3.52 Å
   V: 6 S at 2.36–2.54 Å, 0 to 1 V at 2.78 Å
   S: 2 to 5 V at 2.36–2.54 Å, 0 to 2 Tl at 2.97–3.52 Å, 0 to 2 Mg at 2.48–2.57 Å, 0 to 2 Mn at 2.46–2.67 Å

2) Cm, 279.6 Å³ per formula unit, relative energy 27 meV/atom; a = 19.180 Å, b = 3.466 Å, c = 8.942 Å, β = 109.8 °
   Mg: 4 S at 2.39–2.44 Å
   Mn: 5 S at 2.37–2.58 Å
   Tl: 7 S at 2.97–3.45 Å
   V: 6 S at 2.37–2.53 Å
   S: 0 to 2 Mg at 2.39–2.44 Å, 2 to 5 V at 2.37–2.53 Å, 0 to 2 Tl at 2.97–3.45 Å, 0 to 2 Mn at 2.37–2.58 Å

3) Cm, 286.9 Å³ per formula unit, relative energy 80 meV/atom; a = 18.631 Å, b = 3.485 Å, c = 8.860 Å, β = 93.9 °
   Mg: 4 S at 2.37–2.49 Å
   Mn: 6 S at 2.46–2.60 Å
   Tl: 5 S at 2.85–3.23 Å
   V: 6 S at 2.35–2.60 Å, 0 to 1 V at 2.85 Å
   S: 0 to 2 Mg at 2.37–2.49 Å, 1 to 5 V at 2.35–2.60 Å, 0 to 2 Tl at 2.85–3.23 Å, 0 to 2 Mn at 2.46–2.60 Å

* * *

TlV12S16 polymorphs (±4 kcal/mol)

A) P-1, 468.3 Å³ per formula unit, relative energy 4.2 kcal/mol; a = 3.244 Å, b = 9.132 Å, c = 15.805 Å, α = 90.0 °, β = 90.0 °, γ = 90.0 °
   Tl: 6 S at 3.07–3.09 Å
   V: 6 S at 2.32–2.54 Å, 2 V at 2.77–2.79 Å
   S: 4 to 6 V at 2.32–2.54 Å, 0 to 1 Tl at 3.07–3.09 Å

B) Cm, 468.3 Å³ per formula unit, relative energy 0.0 kcal/mol; a = 18.274 Å, b = 6.476 Å, c = 9.140 Å, β = 120.0 °
   Tl: 9 S at 3.01–3.36 Å
   V: 6 S at 2.32–2.53 Å, 2 V at 2.74–2.80 Å
   S: 4 to 6 V at 2.32–2.53 Å, 0 to 1 Tl at 3.01–3.36 Å

* * *

Crystal structures (±1.2 kcal/mol per atom)

### Na2TlVF6
Space group Fm-3m (No. 225), 40 atoms in the conventional cell
Cell: a = 8.941 Å
Na ×8
Tl ×4; neighbours 6 F at 2.55 Å
V ×4; neighbours 6 F at 1.92 Å
F ×24; neighbours 1 V at 1.92 Å, 1 Tl at 2.55 Å
Volume 178.7 Å³ per formula unit, formation energy −602 kcal/mol
Same arrangement of atoms: Na2TlAlF6

---

### SrAl2Ga2
Space group I4/mmm (No. 139), 10 atoms in the conventional cell
Cell: a = 4.362 Å, c = 10.980 Å
Sr ×2; neighbours 8 Ga at 3.33 Å, 8 Al at 3.51 Å, 4 Sr at 4.36 Å
Al ×4; neighbours 4 Ga at 2.64 Å, 4 Sr at 3.51 Å
Ga ×4; neighbours 1 Ga at 2.53 Å, 4 Al at 2.64 Å, 4 Sr at 3.33 Å
Volume 104.4 Å³ per formula unit, formation energy −48 kcal/mol

---

### MgCoYW2O8